Friday, April 3, 2009

Review - Declare

<<<
Conformers (computed, isolated molecules, atoms numbered as in the SMILES, hydrogens last, machine-learned potential, ±0.4 kJ/mol)

**O/N=C(\Cc1ccccc1)Cc1ccco1**

conformer: shape | energy above the lowest (kJ/mol)
1: H17-O1-N2-C3 -177°; N2-C3-C4-C5 -112°; C3-C4-C5-C6 64°; N2-C3-C11-C12 -129°; C3-C11-C12-C13 -118° | 0.0
2: H17-O1-N2-C3 -177°; N2-C3-C4-C5 -107°; C3-C4-C5-C6 -114°; N2-C3-C11-C12 -127°; C3-C11-C12-C13 -119° | 0.1
3: H17-O1-N2-C3 -178°; N2-C3-C4-C5 -104°; C3-C4-C5-C6 74°; N2-C3-C11-C12 -119°; C3-C11-C12-C13 88° | 1.4

**O/N=C(/Cc1ccccc1)OC(F)(F)F**

1: H16-O1-N2-C3 179°; N2-C3-C4-C5 -110°; C3-C4-C5-C6 52°; N2-C3-O11-C12 -132°; C3-O11-C12-F13 45° | 0.0
2: H16-O1-N2-C3 -180°; N2-C3-C4-C5 115°; C3-C4-C5-C6 113°; N2-C3-O11-C12 113°; C3-O11-C12-F13 -48° | 0.8
3: H16-O1-N2-C3 179°; N2-C3-C4-C5 -115°; C3-C4-C5-C6 -116°; N2-C3-O11-C12 -109°; C3-O11-C12-F13 -72° | 0.9
4: H16-O1-N2-C3 -179°; N2-C3-C4-C5 -118°; C3-C4-C5-C6 -104°; N2-C3-O11-C12 65°; C3-O11-C12-F13 -111° | 1.6

**O/N=C(\Cc1ccccc1)OC(F)(F)F**

1: H16-O1-N2-C3 177°; N2-C3-C4-C5 100°; C3-C4-C5-C6 -79°; N2-C3-O11-C12 -7°; C3-O11-C12-F13 -177° | 0.0
2: H16-O1-N2-C3 177°; N2-C3-C4-C5 102°; C3-C4-C5-C6 -67°; N2-C3-O11-C12 -8°; C3-O11-C12-F13 65° | 0.1
3: H16-O1-N2-C3 -178°; N2-C3-C4-C5 -99°; C3-C4-C5-C6 -86°; N2-C3-O11-C12 10°; C3-O11-C12-F13 57° | 0.3
4: H16-O1-N2-C3 -177°; N2-C3-C4-C5 -103°; C3-C4-C5-C6 -119°; N2-C3-O11-C12 10°; C3-O11-C12-F13 176° | 0.3

**O/N=C(\Cc1ccco1)c1ccc(Cl)cc1**

1: H17-O1-N2-C3 180°; N2-C3-C4-C5 92°; C3-C4-C5-C6 -8°; N2-C3-C10-C11 17° | 0.0
2: H17-O1-N2-C3 180°; N2-C3-C4-C5 92°; C3-C4-C5-C6 -14°; N2-C3-C10-C11 20° | 0.0
3: H17-O1-N2-C3 -179°; N2-C3-C4-C5 -83°; C3-C4-C5-C6 94°; N2-C3-C10-C11 -21° | 0.5
4: H17-O1-N2-C3 -178°; N2-C3-C4-C5 -92°; C3-C4-C5-C6 60°; N2-C3-C10-C11 -17° | 1.0

**O/N=C(\Cc1ccco1)c1ccc(F)cc1**

1: H17-O1-N2-C3 -180°; N2-C3-C4-C5 -92°; C3-C4-C5-C6 14°; N2-C3-C10-C11 -21° | 0.0
2: H17-O1-N2-C3 180°; N2-C3-C4-C5 91°; C3-C4-C5-C6 0°; N2-C3-C10-C11 -159° | 0.1
3: H17-O1-N2-C3 -180°; N2-C3-C4-C5 83°; C3-C4-C5-C6 -93°; N2-C3-C10-C11 -157° | 0.4
4: H17-O1-N2-C3 -178°; N2-C3-C4-C5 -95°; C3-C4-C5-C6 37°; N2-C3-C10-C11 162° | 0.7
5: H17-O1-N2-C3 179°; N2-C3-C4-C5 92°; C3-C4-C5-C6 -57°; N2-C3-C10-C11 20° | 0.9

**O/N=C(/Cc1cccs1)OC(F)(F)F**

1: H15-O1-N2-C3 180°; N2-C3-C4-C5 -111°; C3-C4-C5-C6 -120°; N2-C3-O10-C11 -129°; C3-O10-C11-F12 164° | 0.0
2: H15-O1-N2-C3 179°; N2-C3-C4-C5 118°; C3-C4-C5-C6 95°; N2-C3-O10-C11 -66°; C3-O10-C11-F12 -132° | 1.1
3: H15-O1-N2-C3 179°; N2-C3-C4-C5 -107°; C3-C4-C5-C6 39°; N2-C3-O10-C11 -139°; C3-O10-C11-F12 46° | 1.2

-----

## Computed bonds broken and formed (isolated molecules, 298.15 K, bond dissociation enthalpies in kcal/mol, ±0.5 kcal/mol)

C#Cc1cccc([N+](=O)[O-])n1 + ammonia, N → C#Cc1cc(N)cc([N+](=O)[O-])n1 + hydrogen, [H][H]
Broken: C-H in C#Cc1cccc([N+](=O)[O-])n1 113.5, N-H in ammonia, N 107.2
Formed: C-N in C#Cc1cc(N)cc([N+](=O)[O-])n1 108.6, H-H in hydrogen, [H][H] 104.1
ΔH = 220.7 - 212.7 = 8.0 kcal/mol

-----

# Calculated geometry and vibrations of CN(C)CC(=O)N(C)Cc1ccc(F)cc1, C12H17FN2O (isolated molecules, Å, at the energy minimum)
>>>
(end of the data)

by Tim Powers
Tied for 2001 World Fantasy Award winner for Best Novel

Stop me if you've heard this one. There's this kid with a mysterious powerful father that he doesn't know who is initiated into a shadowy world of people playing for high stakes. He becomes involved in things he shouldn't have meddled in during his youth and twenty years later is called back to the life he left behind and the mentor who abandoned him because the events that were set in motion two decades before are about to start again. A hand of poker where the pot contained things far more important than cash. Magic lurks behind the mundane and invisible enemies stalk our protagonist through the desert.

What follows is a table of results that someone left in the article.
____________
Calculated enthalpies of isomers (gas phase, 298.15 K)

**C4H8N2Si (±0.7 kJ/mol)**

isomer	enthalpy above the lowest of these (kJ/mol)
N#CC[N@@]1C[C@@H]1[SiH3]	0.0
N#CC[N@@]1C[C@H]1[SiH3]	12.7

**C9H10O3 (±2 kJ/mol)**

isomer	enthalpy above the lowest of these (kJ/mol)
COCc1cccc(C(=O)O)c1	0.0
O=COCCOc1ccccc1	52.7
C=C[C@@H](Cc1ccco1)C(=O)O	74.1
C=CCc1ccc(OC(C)=O)o1	114.0
O=C(/C=C/c1ccco1)CCO	122.4

**C5H11N3O (±0.8 kJ/mol)**

isomer	enthalpy above the lowest of these (kJ/mol)
O/N=C/[C@@H]1CCNCN1	0.0
O/N=C\[C@@H]1CCNCN1	5.0

**C7H13NO4 (±2 kJ/mol)**

isomer	enthalpy above the lowest of these (kJ/mol)
CC(=O)OC(CCN)OC(C)=O	0.0
CO[C@@](O)(CCC(C)=O)C(N)=O	27.2
COC(=O)CC(N)CC(=O)OC	34.2
COC(=O)[C@@](N)(O)CCC(C)=O	44.4
CC(=O)OCC(=O)N(C)CCO	50.7
COCCN(C=O)CCC(=O)O	65.3
CO/C(CCCO)=N/CC(=O)O	87.6
CO[C@@H]1CC[C@H](OCC(=O)O)N1	101.0
COC(=O)COC(=O)CN(C)C	107.7
COCC/N=C(\CC(=O)O)OC	136.1
CC(=O)O[C@@H](CC(C)C)[N+](=O)[O-]	275.3
CC(=O)OCCCCC[N+](=O)[O-]	289.0

**C13H13F3O2 (±1.2 kJ/mol)**

isomer	enthalpy above the lowest of these (kJ/mol)
C=C[C@@H](OC/C=C/C(F)(F)F)Oc1ccccc1	0.0
C=C[C@@H](OC/C=C\C(F)(F)F)Oc1ccccc1	9.5

**C9H16O3S (±2 kJ/mol)**

isomer	enthalpy above the lowest of these (kJ/mol)
CC(C)(C)COC(=S)CCC(=O)O	0.0
CC[C@@H]1C[C@H](S(C)(=O)=O)CCC1=O	50.2
COC(=O)CC(=S)OCC(C)(C)C	53.3
CC(C)[C@@H]1CC[C@H](S(C)(=O)=O)C1=O	54.2
CS(=O)(=O)C[C@@H](CC=O)C1CCC1	169.1
CS(=O)(=O)[C@@H]1CCC[C@H](C2CC2)O1	174.7

**C8H12O4 (±0.9 kJ/mol)**

isomer	enthalpy above the lowest of these (kJ/mol)
COC[C@@H](C=O)/C=C/CC(=O)O	0.0
COC[C@@H](C=O)/C=C\CC(=O)O	2.9

**C10H10N8O5S (±1.4 kJ/mol)**

isomer	enthalpy above the lowest of these (kJ/mol)
COc1nc[nH]c1[C@@H](C)O[C@@H](Sc1nnon1)C(=O)c1nnon1	0.0
COc1nc[nH]c1[C@@H](C)O[C@H](Sc1nnon1)C(=O)c1nnon1	7.4
____________
The article goes on here.

Last Call or Declare? You decide.

Okay, it's both. I can't fault the judges too much for this since I read Last Call only a few weeks before reading Declare. That made those similarities very obvious. However instead of mixing poker and magic Declare is about mixing espionage and magic.

Andrew Hale was born to a life in espionage. His childhood was guided by shadowy figures in high places who groomed him as an operative. His career collapsed when Operation: DECLARE went bad one dark night on Mount Ararat. Twenty years later he's called back in to an organization that should not exist and is told that the Soviets are moving on the mountain with the help of one of the most infamous traitors in British history. Hale is assigned to act as a double agent to infiltrate the new operation with little opportunity for preparation before being sent into the maw of danger.

That's a decent foundation for an espionage novel. Powers adds to his novel through flashbacks to Hales career where it is slowly revealed that his cold war is not simply a conflict between governments. Supernatural forces have taken a side in the great game and many factions wish to use them or destroy them.

One thing that Powers gets exactly right in Declare is the atmosphere of paranoia. How much can anyone be trusted? I was constantly guessing and second guessing at what could be really happening and Powers plays fair with the reader. There's no shadowy conspiracy that knows far more than it should; all sides are working with imperfect knowledge that they could have reasonably gathered and agents can't even be certain of how far they can trust their superiors.

(calculated results from elsewhere)
**Geometry (computed, isolated molecules, Å, at the energy minimum)**

CP(C)[C@@H]1C[C@@H]([P@@](C)C/N=C/c2cc3nnccc3[nH]2)[C@@H](N)O1, C15H23N5OP2:

46
C15H23N5OP2
C -1.03 -1.22 -3.29
P -0.33 -0.29 -1.87
C 0.52 1.06 -2.78
C -1.87 0.63 -1.38
C -1.64 1.52 -0.17
C -1.83 0.52 0.97
P -2.08 1.26 2.64
C -2.09 -0.29 3.63
C -0.32 1.80 2.97
N 0.66 0.91 2.41
C 1.43 1.38 1.50
C 2.30 0.52 0.74
C 3.13 0.82 -0.31
C 3.64 -0.42 -0.79
N 4.46 -0.66 -1.81
N 4.78 -1.91 -2.08
C 4.27 -2.91 -1.33
C 3.42 -2.75 -0.25
C 3.08 -1.44 0.03
N 2.30 -0.84 0.96
C -3.00 -0.32 0.46
N -4.28 0.15 0.92
O -2.87 -0.31 -0.97
H -0.23 -1.77 -3.79
H -1.76 -1.94 -2.92
H -1.52 -0.56 -4.01
H 1.41 0.65 -3.27
H -0.13 1.51 -3.54
H 0.85 1.83 -2.09
H -2.26 1.18 -2.24
H -0.65 1.98 -0.16
H -2.38 2.32 -0.12
H -0.96 -0.13 1.00
H -3.02 -0.82 3.42
H -1.24 -0.93 3.40
H -2.07 -0.04 4.69
H -0.22 1.81 4.06
H -0.20 2.83 2.61
H 1.42 2.44 1.23
H 3.33 1.80 -0.71
H 4.59 -3.89 -1.63
H 3.05 -3.60 0.31
H 1.68 -1.28 1.63
H -2.91 -1.36 0.77
H -5.02 -0.37 0.49
H -4.41 1.13 0.68

Rotational constants (GHz): 0.348, 0.157, 0.128

CP(C)[C@@H]1C[C@@H]([P@@](C)C/N=C\c2cc3nnccc3[nH]2)[C@H](N)O1, C15H23N5OP2:

46
C15H23N5OP2
C 1.41 3.42 4.60
P 0.67 1.85 4.01
C -1.08 2.13 4.48
C 0.56 2.29 2.20
C -0.12 1.21 1.36
C 1.03 0.23 1.15
P 0.91 -0.76 -0.40
C 2.27 -1.96 -0.14
C -0.51 -1.88 -0.01
N -1.78 -1.18 0.12
C -2.52 -0.98 -0.89
C -2.31 -1.30 -2.31
C -3.29 -1.61 -3.23
C -2.62 -1.81 -4.47
N -3.14 -2.15 -5.66
N -2.31 -2.25 -6.69
C -0.99 -2.02 -6.52
C -0.38 -1.68 -5.33
C -1.24 -1.58 -4.25
N -1.07 -1.30 -2.93
C 2.29 1.12 1.16
N 3.34 0.51 1.93
O 1.87 2.40 1.65
H 2.41 3.52 4.18
H 1.48 3.40 5.68
H 0.81 4.28 4.29
H -1.46 3.08 4.09
H -1.16 2.15 5.57
H -1.71 1.32 4.11
H 0.08 3.27 2.10
H -0.44 1.65 0.41
H -0.98 0.75 1.83
H 1.09 -0.46 2.00
H 2.26 -2.70 -0.95
H 2.17 -2.47 0.81
H 3.22 -1.44 -0.16
H -0.53 -2.65 -0.79
H -0.31 -2.37 0.95
H -3.49 -0.52 -0.69
H -4.34 -1.70 -3.03
H -0.41 -2.12 -7.43
H 0.69 -1.51 -5.26
H -0.24 -0.91 -2.51
H 2.68 1.30 0.16
H 4.15 1.11 1.96
H 3.03 0.36 2.88

Rotational constants (GHz): 0.540, 0.089, 0.083

CP(C)[C@@H]1C[C@@H]([P@](C)C/N=C/c2cc3nnccc3[nH]2)[C@@H](N)O1, C15H23N5OP2:

46
C15H23N5OP2
C 2.29 1.44 -0.82
P 2.99 2.63 0.39
C 2.52 4.20 -0.44
C 1.66 2.58 1.68
C 1.59 1.21 2.40
C 0.25 0.63 1.92
P -0.50 -0.57 3.10
C 0.47 -2.06 2.62
C -2.09 -0.92 2.20
N -1.90 -1.09 0.78
C -2.00 -2.26 0.30
C -1.72 -2.48 -1.11
C -1.77 -3.63 -1.85
C -1.38 -3.26 -3.18
N -1.26 -4.03 -4.27
N -0.87 -3.46 -5.39
C -0.61 -2.14 -5.42
C -0.71 -1.27 -4.34
C -1.11 -1.87 -3.17
N -1.33 -1.42 -1.90
C -0.58 1.88 1.67
N -1.24 2.34 2.87
O 0.36 2.81 1.12
H 2.38 0.42 -0.45
H 1.25 1.66 -1.04
H 2.87 1.50 -1.75
H 2.72 5.04 0.22
H 1.46 4.20 -0.71
H 3.12 4.32 -1.34
H 1.89 3.37 2.39
H 1.59 1.35 3.48
H 2.43 0.57 2.15
H 0.39 0.14 0.95
H 1.49 -1.95 2.97
H 0.05 -2.94 3.11
H 0.48 -2.23 1.54
H -2.55 -1.80 2.68
H -2.72 -0.05 2.38
H -2.27 -3.14 0.89
H -2.04 -4.62 -1.51
H -0.30 -1.77 -6.39
H -0.48 -0.22 -4.44
H -1.24 -0.49 -1.55
H -1.33 1.73 0.91
H -0.59 2.43 3.64
H -1.66 3.24 2.71

Rotational constants (GHz): 0.297, 0.127, 0.098

O=C(O)c1c[nH]c2cc(S)ccc12, C9H7NO2S:

20
C9H7NO2S
O 0.93 -3.17 -0.31
C -0.07 -2.74 -0.83
O -0.89 -3.52 -1.58
C -0.52 -1.36 -0.75
C -1.66 -0.84 -1.32
N -1.75 0.48 -1.01
C -0.67 0.85 -0.23
C -0.36 2.09 0.33
C 0.80 2.17 1.07
S 1.25 3.75 1.73
C 1.62 1.04 1.26
C 1.29 -0.19 0.73
C 0.12 -0.29 -0.04
H -0.49 -4.40 -1.56
H -2.40 -1.33 -1.92
H -2.49 1.09 -1.31
H -1.01 2.95 0.20
H 1.84 3.30 2.84
H 2.53 1.15 1.84
H 1.92 -1.05 0.88

Declare is also wonderfully paced. That's one of those things that are hard to appreciate in novels until you can see the difference between someone who has a deft handle on slowly dribbling out knowledge that changes the reader's perceptions and someone who plops infodumps on readers and moves the plot in a jagged fashion. Powers dumps out a jigsaw puzzle for the reader and fills in pieces at just the right point to pull you along. He drops hints and resolves them in a timely fashion; there's only a few things hinted at in the early chapters that the reader doesn't understand by the mid-point of the book but in those revelations new mysteries have been raised. Being able to structure a plot that smoothly is Powers's greatest skill.

Unfortunately I think the paranoid atmosphere and espionage structure harm characterization. When the reader can't trust any characters, even the narrator has to be suspect in this kind of book, it makes it more difficult to connect with them. I was interested in what they were doing but not in who they were.

So what we have in Declare is an interesting espionage novel attached to some not quite as interesting but still very well done fantasy elements. The overall effect I found to be good but your reaction is likely to be determined by your reaction to cold war novels. I recommend it since after this and Last Call I've added Powers to my list of authors who I want to read all of their output.